Relieve stress and release stored fat

Relieve stress and release stored fat
Last week I talked on Instagram about holding onto stored fat. (In case you missed that, (click right here)
After receiving your DMs, I put together a few simple solutions and an easy action plan that will put you on the path to burning fat for fuel instead of storing it.
Before we dive headfirst into the solutions, let’s take a quick look at the science behind stored fat…
What are the top two culprits that lead to fat storage in our bodies?
1. Consistently consuming more calories than our bodies burn for energy.
2. Metabolism/hormone imbalances.
What is metabolism, and why is it so important?
Metabolism is our body’s process that turns the food we eat into the energy we need.
How does our metabolism work?
- It works kind of like a thermostat. It reads, adapts, and reacts to the outside environment.
- It also works as a stress meter.
Think about it from an evolutionary perspective; food was scarce; this posed a real threat. Our metabolism views the threat as stress pressing against our survival. Our metabolism reacts to stress with a stress response.
Our stress response activates a cascade of hormonal messaging from the brain that tells our body to store excess energy in response to this stress/threat. Its job is to keep us alive, even when no food is present.
Fast forward to today, most of us are blessed to have access to more food than we need. Our stressors have evolved, work, relationships, technology overload, lack of quality sleep, lack of movement, yo-yo dieting, you get the picture. All of these stressors can lead to a metabolic stress response.
How is excess energy stored?
It’s stored as fat cells.
Create an energy balance that works for you through your approach to nutrition.
## Computed conformers (gas phase, atoms numbered as in the SMILES, hydrogens last, machine-learned potential, ±0.1 kcal/mol)

### C=C/C=C(/C(=O)O)P(C)C

conformer	shape	relative energy (kcal/mol)
1	C1-C2-C3-C4 -180°; C3-C4-C5-O6 -179°; C4-C5-O7-H15 -180°; C3-C4-P8-C9 -129°	0.00
2	C1-C2-C3-C4 -180°; C3-C4-C5-O6 1°; C4-C5-O7-H15 180°; C3-C4-P8-C9 -128°	1.06
3	C1-C2-C3-C4 175°; C3-C4-C5-O6 -149°; C4-C5-O7-H15 -176°; C3-C4-P8-C9 -70°	2.83
4	C1-C2-C3-C4 -176°; C3-C4-C5-O6 -135°; C4-C5-O7-H15 6°; C3-C4-P8-C9 -152°	4.86
5	C1-C2-C3-C4 -180°; C3-C4-C5-O6 0°; C4-C5-O7-H15 0°; C3-C4-P8-C9 -54°	5.47

### C=C/C=C(\C(=O)O)P(C)C

conformer	shape	relative energy (kcal/mol)
1	C1-C2-C3-C4 178°; C3-C4-C5-O6 -135°; C4-C5-O7-H15 179°; C3-C4-P8-C9 113°	0.00
2	C1-C2-C3-C4 180°; C3-C4-C5-O6 27°; C4-C5-O7-H15 -179°; C3-C4-P8-C9 -21°	0.04
3	C1-C2-C3-C4 179°; C3-C4-C5-O6 117°; C4-C5-O7-H15 1°; C3-C4-P8-C9 147°	2.90

### C=C/C=C(/C(=O)O)c1cccs1

conformer	shape	relative energy (kcal/mol)
1	C1-C2-C3-C4 -175°; C3-C4-C5-O6 169°; C4-C5-O7-H17 179°; C3-C4-C8-C9 42°	0.00
2	C1-C2-C3-C4 177°; C3-C4-C5-O6 -2°; C4-C5-O7-H17 180°; C3-C4-C8-C9 -54°	0.36
3	C1-C2-C3-C4 179°; C3-C4-C5-O6 -4°; C4-C5-O7-H17 0°; C3-C4-C8-C9 -76°	2.78
4	C1-C2-C3-C4 24°; C3-C4-C5-O6 -1°; C4-C5-O7-H17 -180°; C3-C4-C8-C9 72°	4.57

### C=C/C=C(\C(=O)O)c1cccs1

conformer	shape	relative energy (kcal/mol)
1	C1-C2-C3-C4 -179°; C3-C4-C5-O6 142°; C4-C5-O7-H17 180°; C3-C4-C8-C9 169°	0.00
2	C1-C2-C3-C4 180°; C3-C4-C5-O6 -15°; C4-C5-O7-H17 179°; C3-C4-C8-C9 -40°	0.38
3	C1-C2-C3-C4 180°; C3-C4-C5-O6 30°; C4-C5-O7-H17 -2°; C3-C4-C8-C9 -146°	1.65
4	C1-C2-C3-C4 -178°; C3-C4-C5-O6 -122°; C4-C5-O7-H17 2°; C3-C4-C8-C9 170°	2.78
5	C1-C2-C3-C4 179°; C3-C4-C5-O6 27°; C4-C5-O7-H17 -2°; C3-C4-C8-C9 44°	2.89

### C=C/C=C(\C(=O)OC(C)=O)C(C)C

conformer	shape	relative energy (kcal/mol)
1	C1-C2-C3-C4 -176°; C3-C4-C5-O6 -142°; C4-C5-O7-C8 61°; C5-O7-C8-C9 -171°; C3-C4-C11-C12 6°	0.00
2	C1-C2-C3-C4 179°; C3-C4-C5-O6 -153°; C4-C5-O7-C8 172°; C5-O7-C8-C9 -44°; C3-C4-C11-C12 11°	0.47
3	C1-C2-C3-C4 178°; C3-C4-C5-O6 137°; C4-C5-O7-C8 152°; C5-O7-C8-C9 147°; C3-C4-C11-C12 -102°	1.14
4	C1-C2-C3-C4 180°; C3-C4-C5-O6 31°; C4-C5-O7-C8 149°; C5-O7-C8-C9 155°; C3-C4-C11-C12 -129°	1.43
5	C1-C2-C3-C4 -178°; C3-C4-C5-O6 -84°; C4-C5-O7-C8 -174°; C5-O7-C8-C9 44°; C3-C4-C11-C12 -114°	2.77

### C=C/C=C(/C(=O)OC(C)=O)c1ccc(F)cc1

conformer	shape	relative energy (kcal/mol)
1	C1-C2-C3-C4 177°; C3-C4-C5-O6 -180°; C4-C5-O7-C8 168°; C5-O7-C8-C9 -38°; C3-C4-C11-C12 -54°	0.00
2	C1-C2-C3-C4 175°; C3-C4-C5-O6 167°; C4-C5-O7-C8 -91°; C5-O7-C8-C9 -176°; C3-C4-C11-C12 127°	0.05
3	C1-C2-C3-C4 -178°; C3-C4-C5-O6 14°; C4-C5-O7-C8 -138°; C5-O7-C8-C9 -159°; C3-C4-C11-C12 -123°	0.12
4	C1-C2-C3-C4 -178°; C3-C4-C5-O6 -1°; C4-C5-O7-C8 178°; C5-O7-C8-C9 -75°; C3-C4-C11-C12 58°	0.16
5	C1-C2-C3-C4 -178°; C3-C4-C5-O6 -2°; C4-C5-O7-C8 171°; C5-O7-C8-C9 -46°; C3-C4-C11-C12 -122°	0.25


Computed conformers (gas phase, atoms numbered as in the SMILES, hydrogens last, machine-learned potential, ±0.004 eV)

**C[C@@H]1[C@@H](F)CCC[C@H]1C(N)=O**

conformer: shape | ΔE (eV)
- 1: C7-C8-C9-N10 -114°; C8-C9-N10-H24 -179°; C1 on C2 equatorial; F4 on C3 equatorial; C9 on C8 equatorial | 0.000
- 2: C7-C8-C9-N10 65°; C8-C9-N10-H24 7°; C1 on C2 equatorial; F4 on C3 equatorial; C9 on C8 equatorial | 0.058
- 3: C7-C8-C9-N10 124°; C8-C9-N10-H24 -25°; C1 on C2 axial; F4 on C3 axial; C9 on C8 axial | 0.114
- 4: C7-C8-C9-N10 78°; C8-C9-N10-H24 -7° | 0.240
Stop the yo-yo dieting and see-saw of excess calorie restriction that leads to excess calorie consumption.
- Fuel your body with protein, fiber (veggies), water, and just enough carbohydrates and healthy fat to satisfy you and produce the energy your body needs to be you.
- Allow your body to rest and digest for 12 hours overnight, then
- Spread your meals evenly throughout the day.
- Do this consistently for a few weeks to give your metabolism the message loud and clear that you will no longer be restricting calories to the point that it needs to initiate a stress response and store fat as an energy reserve.
Simple Actions
1. Get real with yourself about the amount of food you’re consuming, are you eating enough or too much?
Listen to the cues your body may be giving you.
Low energy, foggy brain, constant hunger, sleep issues, and sitting in a weight plateau unable to budge could be signs your body needs a bit more fuel.
Feeling over full and bloated after eating, feeling unmotivated, and always craving more sugar, fat,& salt could be signs that you’re overeating.
Be honest with yourself and trust your intuition. You know your body best.
2. Identify your top 2 stressors and craft a plan around implementing one small behavior change at a time that reduces that stress.
Consistency is key to forming new stress-reducing habits. If you want to learn more about developing new habits, check out one of my favorite reads, Atomic Habits.
Don’t be afraid to experiment; you may not land on a behavior change that works for you right out of the gate. Be open to trying different strategies.
Continuing to hone in and double down on finding the right calorie balance for you and picking off your top stressors one at a time is a great place to start the process of freeing up your body to burn stored fat as fuel.
Health & Blessings,
Ann Hackman
Metabolic health coach